I do my best to stay away from controversial topics on my blog. But this has weighed heavily on my mind, and I felt I needed to share it.
In the world today,
there are many things that we face that we did not even face 5 years ago. At
least not to the degree we do today. Technology
continues to skyrocket and blow my mind at times. With all these great things that we have,
also comes great wickedness. Not the
(numbers from a calculation from elsewhere)
# Isostructural Mg6MnJO8, J = V, Cr, Fe, Co, Ni and Cu, P4/mmm (No. 123) (computed, machine-learned potential, ±0.7 kcal/mol per atom)

Mg6MnVO8: a 4.240 Å; c 8.498 Å; volume per formula unit 152.8 Å³; formation energy from the elements −1046 kcal/mol. Mg6MnCrO8: a 4.269 Å; c 8.417 Å; volume per formula unit 153.4 Å³; formation energy from the elements −1024 kcal/mol. Mg6MnFeO8: a 4.248 Å; c 8.451 Å; volume per formula unit 152.5 Å³; formation energy from the elements −1016 kcal/mol. Mg6MnCoO8: a 4.231 Å; c 8.455 Å; volume per formula unit 151.4 Å³; formation energy from the elements −1011 kcal/mol. Mg6MnNiO8: a 4.218 Å; c 8.432 Å; volume per formula unit 150.0 Å³; formation energy from the elements −1014 kcal/mol. Mg6MnCuO8: a 4.231 Å; c 8.399 Å; volume per formula unit 150.4 Å³; formation energy from the elements −986 kcal/mol.

# Relaxed crystal structures (±3 kJ/mol per atom)

### MgMn2Sb4O12
Space group P1 (No. 1), 19 atoms in the conventional cell
Cell: a = 6.026 Å, b = 6.135 Å, c = 7.135 Å, α = 74.60 °, β = 73.93 °, γ = 85.29 °
Mg ×1 at 0.4864 0.9964 0.0224; neighbours 6 O at 2.03–2.17 Å
Mn ×1 at 0.2444 0.4171 0.1655; neighbours 5 O at 2.04–2.29 Å
Mn ×1 at 0.9334 0.0546 0.4914; neighbours 5 O at 2.05–2.21 Å
Sb ×1 at 0.9980 0.9903 0.0041; neighbours 6 O at 1.94–2.04 Å
Sb ×1 at 0.6594 0.6573 0.3457; neighbours 6 O at 1.96–2.04 Å
Sb ×1 at 0.3422 0.3122 0.6536; neighbours 6 O at 1.90–2.07 Å
Sb ×1 at 0.7531 0.5698 0.8351; neighbours 4 O at 2.02–2.44 Å
O ×1 at 0.4839 0.3473 0.8769; neighbours 2 Sb at 2.07–2.11 Å, 1 Mg at 2.13 Å, 1 Mn at 2.29 Å
O ×1 at 0.6901 0.9918 0.2071; neighbours 2 Sb at 2.01 Å, 1 Mg at 2.03 Å
O ×1 at 0.9715 0.6554 0.1412; neighbours 2 Sb at 2.03 Å, 1 Mn at 2.12 Å
O ×1 at 0.1491 0.0641 0.1858; neighbours 1 Sb at 1.94 Å, 1 Mg at 2.11 Å, 2 Mn at 2.20–2.24 Å
O ×1 at 0.1995 0.2593 0.4638; neighbours 1 Sb at 1.90 Å, 2 Mn at 2.04 Å
O ×1 at 0.6654 0.3219 0.4707; neighbours 2 Sb at 2.02 Å, 1 Mn at 2.21 Å
O ×1 at 0.3624 0.6403 0.5499; neighbours 2 Sb at 1.95 Å
O ×1 at 0.8228 0.9610 0.8209; neighbours 2 Sb at 1.94–2.44 Å, 1 Mg at 2.17 Å, 1 Mn at 2.19 Å
O ×1 at 0.8134 0.7186 0.5368; neighbours 2 Sb at 1.97–2.02 Å, 1 Mn at 2.15 Å
O ×1 at 0.3153 0.9860 0.8159; neighbours 2 Sb at 2.01 Å, 1 Mg at 2.03 Å
O ×1 at 0.0312 0.3239 0.8518; neighbours 3 Sb at 2.02–2.17 Å
O ×1 at 0.4953 0.6494 0.1449; neighbours 1 Sb at 1.97 Å, 1 Mg at 2.08 Å, 1 Mn at 2.11 Å
Volume 244.3 Å³ per formula unit, formation energy -3302 kJ/mol

### Mg2MnSbO6
Space group P2_1/m (No. 11), 20 atoms in the conventional cell
Cell: a = 5.210 Å, b = 7.402 Å, c = 5.316 Å, β = 94.39 °
Mg ×2 at 0.0259 0.2500 0.5693; neighbours 6 O at 2.09–2.39 Å
Mg ×2 at 0.5303 0.2500 0.0290; neighbours 4 O at 2.00–2.12 Å
Mn ×2 at 0.0000 0.5000 0.0000; neighbours 6 O at 1.92–2.20 Å
Sb ×2 at 0.5000 0.5000 0.5000; neighbours 6 O at 1.93–2.03 Å
O ×2 at 0.3665 0.7500 0.5773; neighbours 2 Sb at 2.03 Å, 2 Mg at 2.12 Å
O ×2 at 0.8919 0.2500 0.9293; neighbours 2 Mn at 1.96 Å, 2 Mg at 2.00–2.09 Å
O ×4 at 0.8293 0.5636 0.6802; neighbours 1 Mn at 1.92 Å, 1 Sb at 1.96 Å, 1 Mg at 2.09 Å
O ×4 at 0.6577 0.9302 0.1980; neighbours 1 Sb at 1.93 Å, 2 Mg at 2.00–2.39 Å, 1 Mn at 2.20 Å
Volume 102.2 Å³ per formula unit, formation energy -2228 kJ/mol

### MgMnSbO4
Space group P2/m (No. 10), 7 atoms in the conventional cell
Cell: a = 5.346 Å, b = 3.231 Å, c = 5.526 Å, β = 111.43 °
Mg ×1 at 0.0000 0.5000 0.5000; neighbours 6 O at 2.18–2.20 Å
Mn ×1 at 0.5000 0.5000 0.0000; neighbours 6 O at 2.26–2.33 Å
technology itself of course, but the people who use it. Satan uses all that is created for our good,
for our destruction! Something that we
are facing in the church today, is who should hold the priesthood. And the media and internet has exploded with
the topic. And through the use of
technology, many have followed and supported this. Now, I understand that there are those who
have a righteous desire to know the answer to whether women should hold the
-- a table of results --
/*
## Crystal structures (calculated, ±0.03 eV per atom)

### MgZn2Fe2O6
Space group R-3 (No. 148), 33 atoms in the conventional cell
Cell: a = 5.078 Å, c = 14.880 Å
Mg ×3 at 0.3333 0.6667 0.1667
Zn ×6 at 0.0000 0.0000 0.3275
Fe ×6 at 0.0000 0.0000 0.1409
O ×18 at 0.9925 0.6472 0.0904
Volume 110.8 Å³ per formula unit, formation energy -20.77 eV per formula unit
Same arrangement of atoms: MgNi2Fe2O6

### NaMg30BO32
Space group Amm2 (No. 38), 128 atoms in the conventional cell
Cell: a = 8.271 Å, b = 11.888 Å, c = 11.957 Å
Na ×2 at 0.0000 0.0000 0.9979
Mg ×4 at 0.0000 0.2496 0.7493
Mg ×4 at 0.5000 0.2516 0.7473
Mg ×2 at 0.0000 0.0000 0.5008
Mg ×2 at 0.5000 0.0000 0.5022
Mg ×8 at 0.2473 0.8749 0.1258
Mg ×8 at 0.2594 0.1260 0.8732
Mg ×8 at 0.2482 0.1252 0.3751
Mg ×8 at 0.2503 0.8743 0.6246
Mg ×4 at 0.0000 0.2524 0.4986
Mg ×4 at 0.5000 0.2521 0.4930
Mg ×2 at 0.0000 0.0000 0.7520
Mg ×2 at 0.5000 0.0000 0.7570
Mg ×2 at 0.0000 0.0000 0.2497
Mg ×2 at 0.5000 0.0000 0.2608
B ×2 at 0.5000 0.0000 0.0513
O ×4 at 0.0000 0.8708 0.8701
O ×4 at 0.5000 0.8632 0.8628
O ×4 at 0.0000 0.1249 0.6238
O ×4 at 0.5000 0.1291 0.6212
O ×4 at 0.0000 0.1278 0.1282
O ×4 at 0.5000 0.1084 0.1231
O ×4 at 0.0000 0.8754 0.3759
O ×4 at 0.5000 0.8765 0.3744
O ×8 at 0.2512 0.2529 0.4995
O ×4 at 0.2512 0.0000 0.7514
O ×4 at 0.2494 0.0000 0.2500
O ×4 at 0.3248 0.0000 0.0047
O ×8 at 0.2519 0.7531 0.2469
O ×4 at 0.2506 0.0000 0.5002
Volume 587.8 Å³ per formula unit, formation energy -194.25 eV per formula unit

-----

Relaxed crystal structures (calculated, ±0.7 kcal/mol per atom)

MoW2Se4S2
Space group P-6m2 (No. 187), 9 atoms in the conventional cell
Cell: a = 3.234 Å, c = 27.854 Å
Mo ×1 at 0.6667 0.3333 0.5000
W ×2 at 0.3333 0.6667 0.2744
Se ×2 at 0.6667 0.3333 0.2139
Se ×2 at 0.6667 0.3333 0.6650
S ×2 at 0.3333 0.6667 0.5551
Volume 252.3 Å³ per formula unit, formation energy -147 kcal/mol

---

MoW3Se4S4
Space group P3m1 (No. 156), 12 atoms in the conventional cell
Cell: a = 3.212 Å, c = 34.063 Å
Mo ×1 at 0.3333 0.6667 0.1005
W ×1 at 0.3333 0.6667 0.4653
W ×1 at 0.6667 0.3333 0.2795
W ×1 at 0.6667 0.3333 0.6576
Se ×1 at 0.3333 0.6667 0.7073
Se ×1 at 0.6667 0.3333 0.4156
Se ×1 at 0.6667 0.3333 0.5151
Se ×1 at 0.3333 0.6667 0.6078
S ×1 at 0.3333 0.6667 0.3250
S ×1 at 0.6667 0.3333 0.0552
S ×1 at 0.6667 0.3333 0.1458
S ×1 at 0.3333 0.6667 0.2340
Volume 304.3 Å³ per formula unit, formation energy -207 kcal/mol

---

MoWSe2S2
Space group P-3m1 (No. 164), 12 atoms in the conventional cell
Cell: a = 3.208 Å, c = 33.654 Å
Mo ×2 at 0.3333 0.6667 0.7212
W ×2 at 0.3333 0.6667 0.0909
Se ×2 at 0.3333 0.6667 0.3289
Se ×2 at 0.6667 0.3333 0.7714
S ×2 at 0.3333 0.6667 0.9551
S ×2 at 0.6667 0.3333 0.1370
Volume 150.0 Å³ per formula unit, formation energy -110 kcal/mol

-----

IrTe6X3, X = Cl, Br and I, space group R-3c (No. 167) (computed, from a machine-learned potential, ±0.03 eV/atom)

| compound | a (Å) | c (Å) | X–Te distance (Å) | energy of formation (eV/atom) |
| --- | --- | --- | --- | --- |
| IrTe6Cl3 | 14.193 | 9.648 | 2.79 | -0.393 |
| IrTe6Br3 | 14.543 | 9.758 | 2.91 | -0.287 |
| IrTe6I3 | 15.181 | 9.937 | 3.07 | -0.180 |

---

Lowest-energy products of mixtures of solids, 0 K

IrTe2 + 4 Cs -> Ir + 2 Cs2Te
Formation energies (kJ/mol): IrTe2 -94.4; Cs 0.0; Ir 0.0; Cs2Te -354.6.
ΔE = 1×(0.0) + 2×(-354.6) − 1×(-94.4) − 4×(0.0) ≈ -615 ± 30 kJ/mol

AsCl3 + UCl6: no products of lower energy found

HoI3 + MgI2: no products of lower energy found

---
*/
priesthood. I believe that they have
received their answer. But since it was
not the answer they were seeking, they continue to push the issue. They, through negative influence, are being
deceived. They are unwilling to
understand the purpose of these things, and have lost faith in our leaders. (Let
me remind you, these are my own opinions. And not to be confused with doctrine,
although I think doctrine supports my opinion.)
As a young girl I remember
watching the young men passing the sacrament.
I remember thinking that I could not wait until I got to do that. So I asked my mom when it would be my
turn. She then explained that girls did
not pass the sacrament. I asked why, and
she said because boys hold the priesthood, and girls do not. I asked why, and she said, because women do
not need it, and boys do. That seemed to
satisfy my curiosity and I was fine with that answer. As a young child I had faith that what my
mother was telling me was true. And she
had faith that what the leaders of the church told her was true. And that they
spoke for God.
So why are we as adults so quick to question the leaders of
the church? Why do we doubt them? Do you not know that most doubt comes from
the adversary? Be stronger than
that! Be a woman of God! I believe that we as women have such an
amazing opportunity in this day. We have opportunities we have never had
before! So why don’t we stand up for
ourselves, instead of whining about things we think we are entitled to? I will tell you right now, Kate Kelly has
been deceived by the adversary. I know
this to be true. And I pray that she
will find peace one day in her choices.
Do you not remember that this is all a part of Satan’s plan? False priests who oppress! He declared that this is what he would
do. When you start to follow someone who
preaches and leads you to doubt the words of the prophets, it just shouts deception.
And I cannot understand why this is something that is so hard to see.
As a woman of the church I feel great honor and joy in my
abilities to lead in this church. We
have the power of the priesthood sisters!
And we use it. We may not be
ordained, but we have the power within us. Ordination is not necessary. It is promised to us that we will be granted
all the same glories as any man can. Man
holds nothing over me, and I nothing over him.
We are equals in the eyes of the Lord.
He loves us all equally, so of course we are given equal opportunities
for all the same blessings we are promised, if we keep our covenants.
We are blessed to live in a time and in a religion where we
are free to ask questions. But, we must
learn to recognize when those questions are answered, even when the answer may
not be what we wanted or hoped for. On
Sunday my Bishop got up and gave us a warning that struck me. I was filled with the spirit telling me his
words were of God, and that they were true.
He spoke these words with such power I could not deny them. He said, “If we are endowed, and we are not
attending the Temple, reading and studying our scriptures and praying regularly,
WE WILL BE DECEIVED!” And we will be my
dear friends. So take head, and have faith!
I know that the Gospel of Jesus Christ of Latter Day Saints
is the only church on this earth to be true.
I know that the Leaders of the church speak the words of God. I know that my Savior bled and died for our
sins! He is the living water! We thirst for his love and mercy. And it is freely given if we are willing to
partake of it. I know that Thomas S. Monson is the true and
living Prophet today. I know that Joseph
Smith saw Heavenly Father and Jesus Christ when he was just 14 years old. He translated the gold plates into the sacred
words of The Book of Mormon, another Testament of Jesus Christ. I know that we are given blessings to help us
achieve the rewards we are promised.
Our Savior loves us.
He is there to advocate for us and guide us. He is our Redeemer and friend. Proverbs 3:5-6
“Trust in the Lord with all thine heart; and lean not unto thine own
understanding. In all thy ways
acknowledge him, and he shall direct thy paths.”
Love Love Love LOVE this post! Thank you for sharing your wonderful testimony!